“We’ll argue about this when we’re inside. And stop biting me, woman.”

She froze. Of course they were still outside. She felt the breeze in her hair. She heard the sounds of the city. She just hadn’t been able to face it yet, and part of her still couldn’t. She didn’t want to be outside, on the ledge, inches from repeating the most terrifying experience of her life. Her shaking increased, and she held him tighter.

“I need to get you inside.” His voice was soft. She could hear an apology in it.

“I can’t.” It was stupid and illogical, but it was also the truth. She couldn’t leave his hold. She couldn’t look out into the night. She couldn’t stand on the ledge. She just couldn’t. “I really can’t.”

She shook her head hard before burrowing into his shirt, breathing in the fresh scent of air-laundered cotton along with the musky aroma of man. Not any man. This man. His scent was imprinted on her now. Even blindfolded, she would know him.


Her arrogant, strong, sexy, lying Viking of a man.

“You don’t need to do anything,” he said. “I’ll hold you. Just like this. And thread you through the window. You don’t even have to turn, just lift your legs over the window ledge when I tell you. We can’t stay out on this ledge forever. Especially with a camera pointed straight at us.”

With his words, she heard the helicopter rotors. “Not Enforcement?”

“No. I think they would have tried to help by now if it’d been Enforcement.”

Next comes calculated results. The page continues afterwards.
'''
## Crystal structure (calculated, machine-learned potential, ±0.05 eV/atom)

TmAg2Al
Space group Fm-3m (No. 225), 16 atoms in the conventional cell
Cell: a = 6.709 Å
Tm ×4 at 0.0000 0.5000 0.0000; neighbours 8 Ag at 2.90 Å, 6 Al at 3.35 Å, 12 Tm at 4.74 Å
Al ×4 at 0.0000 0.0000 0.0000; neighbours 8 Ag at 2.90 Å, 6 Tm at 3.35 Å
Ag ×8 at 0.7500 0.2500 0.2500; neighbours 4 Al at 2.90 Å, 4 Tm at 2.90 Å, 6 Ag at 3.35 Å
Volume 75.5 Å³ per formula unit, formation energy −0.319 eV/atom
Same arrangement of atoms: SmLuRu2, PmHoRh2, TmThOs2


## Crystal structures (±5 kJ/mol per atom)

### Li2Ti7O15
Space group C2/m (No. 12), 48 atoms in the conventional cell
Cell: a = 17.831 Å, b = 2.959 Å, c = 9.403 Å, β = 98.48 °
Li ×4 at 0.1604 0.0000 0.7270
Ti ×4 at 0.1884 0.0000 0.4008
Ti ×4 at 0.3174 0.0000 0.9467
Ti ×4 at 0.0045 0.5000 0.6613
Ti ×2 at 0.0000 0.0000 0.0000
O ×4 at 0.0135 0.0000 0.2101
O ×4 at 0.2005 0.0000 0.9257
O ×4 at 0.1861 0.0000 0.1861
O ×4 at 0.2317 0.0000 0.5987
O ×4 at 0.3763 0.0000 0.6028
O ×4 at 0.4266 0.0000 0.9932
O ×4 at 0.4008 0.0000 0.2998
O ×2 at 0.5000 0.5000 0.5000
Volume 245.3 Å³ per formula unit, formation energy -7235 kJ/mol

---

### SiO2
Space group I4_1/acd (No. 142), 96 atoms in the conventional cell, origin choice 2
Cell: a = 8.866 Å, c = 15.888 Å
Si ×32 at 0.5493 0.4715 0.1562
O ×32 at 0.1742 0.6619 0.1550
O ×16 at 0.6241 0.3741 0.3750
O ×16 at 0.9870 0.5000 0.2500
Volume 39.0 Å³ per formula unit, formation energy -915 kJ/mol

---

### Ni5CrP6O24
Space group P1 (No. 1), 36 atoms in the conventional cell
Cell: a = 8.104 Å, b = 8.250 Å, c = 8.263 Å, α = 119.67 °, β = 90.35 °, γ = 118.97 °
Cr ×1 at 0.8580 0.2839 0.1374
Ni ×1 at 1.0000 0.9989 0.9993
Ni ×1 at 0.3651 0.2811 0.6391
Ni ×1 at 0.4995 0.9996 0.5006
Ni ×1 at 0.1401 0.7170 0.8601
Ni ×1 at 0.6396 0.7223 0.3627
P ×1 at 0.4544 0.2178 0.9644
P ×1 at 0.7512 0.5072 0.5437
P ×1 at 0.0388 0.7864 0.2470
P ×1 at 0.9640 0.2011 0.7449
P ×1 at 0.2510 0.4970 0.4619
P ×1 at 0.5430 0.7915 0.0414
O ×1 at 0.7039 0.6563 0.5277
O ×1 at 0.8696 0.8118 0.2952
O ×1 at 0.4854 0.4313 0.1368
O ×1 at 0.2472 0.0308 0.9261
O ×1 at 0.6142 0.1783 0.0011
O ×1 at 0.4728 0.2034 0.7707
O ×1 at 0.9057 0.6751 0.7523
O ×1 at 0.5746 0.3036 0.5347
O ×1 at 0.9921 0.4178 0.8067
O ×1 at 0.2321 0.9415 0.4165
O ×1 at 0.9211 0.1448 0.8999
O ×1 at 0.1868 0.6240 0.6191
O ×1 at 0.8252 0.3984 0.3845
O ×1 at 0.0714 0.8401 0.0906
O ×1 at 0.7626 0.0273 0.5661
O ×1 at 0.9855 0.5476 0.1609
O ×1 at 0.4300 0.6983 0.4653
O ×1 at 0.0977 0.3338 0.2510
O ×1 at 0.5330 0.8055 0.2383
O ×1 at 0.3873 0.8348 0.0133
O ×1 at 0.7544 0.9904 0.0879
O ×1 at 0.5207 0.5839 0.8789
O ×1 at 0.1302 0.1724 0.6965
O ×1 at 0.2917 0.3452 0.4777
Volume 397.4 Å³ per formula unit, formation energy -6540 kJ/mol

---

### Pd13Sn9
Space group P3_121 (No. 152), 66 atoms in the conventional cell
Cell: a = 8.755 Å, c = 16.921 Å
Sn ×6 at 0.1966 0.3018 0.5844
Sn ×6 at 0.6106 0.3017 0.5782
Sn ×3 at 0.4989 0.0000 0.3333
Sn ×6 at 0.1132 0.3097 0.9111
Sn ×6 at 0.3350 0.1674 0.7556
Pd ×6 at 0.1568 0.3387 0.7476
Pd ×3 at 0.5013 0.0000 0.8333
Pd ×6 at 0.3417 0.1804 0.9245
Pd ×3 at 0.9997 0.0000 0.8333
Pd ×6 at 0.4998 0.9960 0.6656
Pd ×6 at 0.3164 0.6542 0.5874
Pd ×3 at 0.9960 0.0000 0.3333
Pd ×6 at 0.0046 0.5087 0.8306
Volume 374.4 Å³ per formula unit, formation energy -1344 kJ/mol

---

### SrMgO2
Space group P-4m2 (No. 115), 4 atoms in the conventional cell
Cell: a = 3.985 Å, c = 3.590 Å
Sr ×1 at 0.5000 0.5000 0.5000
Mg ×1 at 0.0000 0.0000 0.0000
'''
(end of the data)

“My fall was on the news.” It wasn’t a question; there was no way footage that dramatic didn’t make it to the news. Her stomach knotted at the thought. The world was used to seeing her as the confident, put-together face of CommTECH. Now they’d always think of her as the screaming woman who almost fell to her death.

“I hate to shatter your delusions, but your fall wasn’t on the news. My heroic save was on the news.”

“Idiot.” She sniffed, and then another awful thought occurred to her. “Is the bat gone?” She couldn’t look around to see if it was still there. She couldn’t open her eyes at all.

“Flew away,” Mace said in a strange, tight voice. “Probably hunting some dinner.” He shuffled around until her back hit the window ledge. “Lift your knees up high, and we should be able to get your feet through the window.”

Keiko took a deep, shuddering breath, curled her fingers tighter into his shirt, and released her legs from his waist.

“I’m ready.” Her knees were up at her chest.

His strong arm lifted her higher, angling her back through the window.

<<<
# Crystal structures (computed, ±5 kJ/mol per atom)

SrO10
Space group P-42_1m (No. 113), 22 atoms in the conventional cell
Cell: a = 7.908 Å, c = 5.755 Å
Sr ×2 at 0.5000 0.5000 0.5000; neighbours 8 O at 2.40–2.92 Å
O ×2 at 0.5000 0.0000 0.1374; neighbours 1 O at 1.21 Å
O ×2 at 0.5000 0.0000 0.3470; neighbours 1 O at 1.21 Å
O ×8 at 0.7062 0.3220 0.3174; neighbours 1 O at 1.29 Å, 1 Sr at 2.40 Å
O ×8 at 0.2882 0.3194 0.1654; neighbours 1 O at 1.20 Å, 1 Sr at 2.92 Å
Volume 179.9 Å³ per formula unit, formation energy -426 kJ/mol

NdCd11
Space group Pm-3m (No. 221), 36 atoms in the conventional cell
Cell: a = 9.237 Å
Nd ×3 at 0.0000 0.0000 0.5000; neighbours 20 Cd at 3.47–3.77 Å
Cd ×1 at 0.5000 0.5000 0.5000; neighbours 12 Cd at 3.06 Å
Cd ×8 at 0.1572 0.1572 0.8428; neighbours 9 Cd at 2.85–3.47 Å, 3 Nd at 3.77 Å
Cd ×12 at 0.3451 0.3451 0.0000; neighbours 8 Cd at 2.85–2.93 Å, 2 Nd at 3.49 Å
Cd ×12 at 0.2659 0.2659 0.5000; neighbours 11 Cd at 2.93–3.47 Å, 1 Nd at 3.47 Å
Volume 262.7 Å³ per formula unit, formation energy -199 kJ/mol
Same arrangement of atoms: PuCd11, LaCd11, CeCd11, SmCd11

Li5Cr3FeO8
Space group R-3m (No. 166), 51 atoms in the conventional cell
Cell: a = 5.868 Å, c = 14.731 Å
Li ×6 at 0.6667 0.3333 0.3991; neighbours 3 O at 1.78 Å
Li ×9 at 0.0000 0.5000 0.5000; neighbours 6 O at 2.16–2.18 Å
Cr ×9 at 0.8333 0.1667 0.6667; neighbours 6 O at 2.01–2.03 Å
Fe ×3 at 0.0000 0.0000 0.5000; neighbours 6 O at 2.09 Å
O ×6 at 0.6667 0.3333 0.5909; neighbours 3 Cr at 2.03 Å, 3 Li at 2.16 Å
O ×18 at 0.8412 0.1588 0.4104; neighbours 3 Li at 1.78–2.18 Å, 2 Cr at 2.01 Å, 1 Fe at 2.09 Å
Volume 146.4 Å³ per formula unit, formation energy -3541 kJ/mol
Same arrangement of atoms: Li5Cr3VO8, Li5MnCr3O8
>>>

“That’s it. You’ve done it. Put your feet down. You’re inside now.”

Slowly, she lowered her legs and felt the solid floor beneath her bare toes. A rush of unadulterated relief almost overwhelmed her, and she clung to Mace.

“You might want to open your eyes, too,” he whispered against her ear.

Until he said it, she hadn’t realized her eyes were scrunched shut. Slowly, cautiously, she opened them and looked straight into his. For a minute, there was nothing else on the planet except for the man in front of her.

Those deep blue eyes of his warmed. “See? You’re inside the building. You’re safe.”

She blinked and tore her gaze from his. The white walls of the stairwell surrounded her. She was inside. Safe.

Because of him.

“Time for me to get out of here,” he said. “You need to let go now.”

A spear of panic shot through her. “I’m not sure I can. My fingers might be welded in place.”

“Princess.” That was all he said. In that understanding, gentle tone. How could a man his size manage to sound like that? As though he could see inside her. As though he was being careful with what he found there.

Slowly, reluctantly, she pried her fingers from his shirt and placed them on his arms. Using him to steady herself, she lowered the rest of her weight to the floor. She was safe inside. The knowledge made her feel light-headed, at the same time as being very aware that Mace was still outside on the ledge.

She released him and pressed her palms to the wall beside the window. “Go. Get back inside, and be careful of the cameras when you’re sneaking to the door. I’ll open it for you.”

It was behind her. Only a few steps away. Her legs were weak, but if she had to crawl over to open it, she would. He released his hold on her and leaned back out into the night. A dark patch on his shoulder caught her attention. Blood. Her gaze flew to the jagged edges of the window frame. He’d torn himself squeezing through the broken window to put her inside, and he hadn’t once made a sound of complaint.